There are two main element to the Nokia Device Hub app. First connecting devices, and secondly doing stuff with the device once they are connected (app recommendation).
Computed bonds broken and formed (isolated molecules, 298.15 K, bond dissociation enthalpies in kJ/mol, machine-learned potential, ±1.8 kJ/mol)

OCC(F)F + water (O) → OCO + FCF; broken C-C in OCC(F)F 385.4, O-H in water (O) 496.4; formed C-O in OCO 412.8, C-H in FCF 425.1; ΔH 881.8 - 837.9 = 43.9 kJ/mol

hydroxymethyloxirane (OCC1CO1) + hydrogen chloride (Cl) → chlorooxirane (ClC1CO1) + methanol (CO); broken C-C in hydroxymethyloxirane (OCC1CO1) 394.1, Cl-H in hydrogen chloride (Cl) 431.1; formed C-Cl in chlorooxirane (ClC1CO1) 373.3, C-H in methanol (CO) 401.6; ΔH 825.2 - 774.9 = 50.3 kJ/mol

OCCF + chloromethane (CCl) → COCCF + hydrogen chloride (Cl); broken O-H in OCCF 448.7, C-Cl in chloromethane (CCl) 349.7; formed O-C in COCCF 352.2, H-Cl in hydrogen chloride (Cl) 431.1; ΔH 798.4 - 783.3 = 15.1 kJ/mol

OCF + hydrogen chloride (Cl) → FCCl + water (O); broken C-O in OCF 431.5, Cl-H in hydrogen chloride (Cl) 431.1; formed C-Cl in FCCl 355.1, O-H in water (O) 496.4; ΔH 862.6 - 851.5 = 11.1 kJ/mol


Calculated geometry (isolated molecules, Å, at the energy minimum)

C[C@H](n1ccnc1)[C@@]12CCCCC[C@@H]1CCC2, C15H24N2:

41
C15H24N2
C 1.01 0.27 0.89
H -0.18 -0.85 -1.99
C 0.12 2.43 -1.49
N -1.66 -0.44 1.61
H 3.28 -2.36 0.49
H 0.57 0.61 1.83
H -1.61 1.96 -0.33
H 1.18 2.61 -1.33
H 2.05 -1.11 2.15
H 1.97 -0.29 -2.96
C 2.39 -1.53 -1.28
H 1.79 0.99 0.64
H -2.26 -0.55 -1.72
H -0.34 3.36 -1.83
H -2.50 1.54 1.71
C 2.81 -1.42 0.18
C -2.38 0.28 3.55
H -0.24 2.40 0.68
C 1.84 -0.24 -1.87
C 0.35 0.04 -1.64
C -0.10 0.38 -0.17
C -0.07 1.27 -2.46
H 0.93 -1.90 1.08
C -2.24 0.64 2.23
H 3.26 -1.84 -1.86
C -2.51 -0.46 -0.67
C -1.49 -1.38 2.57
H -1.05 -2.34 2.35
H -3.21 -1.26 -0.41
H 2.45 0.61 -1.54
H 3.58 -0.65 0.27
H -3.03 0.49 -0.52
H -1.12 1.21 -2.74
C 1.67 -1.10 1.13
C -0.53 1.87 -0.23
C -1.27 -0.57 0.21
H -2.80 0.87 4.35
H 0.51 1.37 -3.38
H -0.90 -1.59 0.12
N -1.91 -0.99 3.75
H 1.65 -2.33 -1.39

Rotational constants (GHz): 0.738, 0.388, 0.308

C[C@H](n1cncn1)[C@]1(B(O)O)CCO[C@@H](NO)S1, C8H15BN4O4S:

33
C8H15BN4O4S
H 0.48 0.26 4.21
H -1.89 -2.00 0.66
H -2.93 -0.59 0.53
C 1.83 0.38 1.65
H 2.76 0.98 3.31
N -0.36 -1.23 -3.03
O -1.25 1.91 1.86
C -1.31 -0.59 -0.88
H 1.32 2.87 -0.36
O 1.62 1.68 1.21
H -0.06 -3.17 -0.47
C -0.36 0.31 -0.05
N -0.59 -1.53 -1.73
N 1.99 0.35 3.08
H 2.75 -0.04 1.23
C -0.02 -2.72 -1.44
C 1.66 1.85 -0.20
H -0.55 1.53 2.41
O -2.08 2.12 -0.31
H 1.34 0.01 -1.31
H -3.03 -1.87 -0.69
H 0.32 1.35 -1.81
N 0.57 -3.22 -2.51
H -2.56 2.84 0.11
S 0.42 -0.72 1.25
B -1.25 1.50 0.58
C 0.34 -2.27 -3.45
C -2.35 -1.31 -0.04
H 0.68 -2.35 -4.46
C 0.76 0.85 -0.94
O 0.86 0.98 3.70
H -1.81 0.07 -1.58
H 2.69 1.76 -0.55

Rotational constants (GHz): 0.644, 0.296, 0.265

C[C@H](n1nccn1)[C@]1(O)C[C@H](Cl)CC[C@@]1(/C=N\O)NN, C11H19ClN6O2:

39
C11H19ClN6O2
H 2.84 0.35 1.75
H -2.45 0.10 -1.48
N -1.73 1.15 0.68
H -0.88 -1.79 -2.41
H 1.25 -1.76 -1.16
C 0.11 2.17 -0.69
C 0.91 -0.26 1.08
N 1.66 -2.57 1.26
H -3.43 2.13 0.97
C -0.04 -0.36 -0.17
H 0.45 0.38 1.82
N 0.96 -1.55 1.74
H 1.77 -4.55 1.94
H 2.87 -0.51 0.21
C 0.44 -3.11 3.04
C -1.66 0.80 -1.72
H 0.39 2.37 -1.71
H -1.20 1.27 1.53
C -0.17 -1.00 -2.60
H 0.71 3.58 1.88
C 0.75 -0.82 -1.40
C 2.32 0.22 0.81
H -2.11 3.11 0.93
H -0.13 1.03 -3.26
N -2.56 2.31 0.49
H -1.70 -0.94 0.60
H -0.03 -3.61 3.86
C -0.81 0.98 -0.45
H -1.56 0.15 -3.77
H 2.32 1.18 0.29
N 0.58 3.05 0.10
O 0.27 2.84 1.46
O -1.02 -1.35 0.06
H 1.52 -0.09 -1.65
H -2.13 1.75 -1.95
N 0.21 -1.82 2.79
C -0.88 0.30 -2.93
C 1.34 -3.58 2.08
Cl 0.81 -1.54 -4.01
When you first start the app you'll be shown a list of "my devices" (i.e. hardware / device already connected to your phone). However, you can add to this list by tapping the "+" button on the toolbar. This will automatically scan for nearby hardware using both Bluetooth and WiFi, but you can also add NFC devices (simply tap the device in question). A list of these "nearby" devices will be shown on screen.
Tapping on a device in the "nearby" or "my devices" list will show addition information ("overview") about that device, including apps that you already have installed that can be used with that device. You can, optionally, pin this page the Start screen for fast access. Tapping on a listed app will launch the app, ready for usage.
Swiping to the left will show an "apps" page that lists select apps in the Windows Phone Store that can be used with the device. Tapping on a listed app will open it in the Windows Phone Store, ready for installation.
For example, an Xbox 360 will offer the option of using the Microsoft Xbox SmartGlass app and the Nokia Photo Beamer app. However, it will also recommend third party apps, such as AV Remote and Linada Play (control playback of content via UPnP).
Nokia Device Hub Beta does make it a lot easier to use your Lumia device with "companion hardware". In the first instance it make it easier to get the most out of any smartphone accessories (e.g. headsets, speakers). That's something that will become more important as Windows Phone's support for Bluetooth LE devices starts to pay dividends. Bluetooth LE devices often require a companion app and Nokia Device Hub has the potential to make the connection and app download process easier to set up.
More generally, the app offers a possible solution for how to make the idea of the smartphone as a controller device easier for consumers to understand and use. Most of the enabling technology (WiFi, UPnP, NFC, Bluetooth, etc.) is in place, so the barriers to adoption are more about support for Windows Phone (a work in progress) and ease of usability, rather than any technical limitation.
Windows Phone Store description:
[a table of results, not part of this text]
Bond lengths and angles of NC(=O)[C@@H]1[C@@H]2CCC[C@@H]21, computed (isolated molecules, atoms numbered as in the SMILES, hydrogens last):

bond: length (Å)
N1-C2: 1.361
C2=O3: 1.216
C2-C4: 1.501
C4-C5: 1.511
C5-C6: 1.515
C6-C7: 1.538
C7-C8: 1.538
C8-C9: 1.514
C9-C4: 1.497
C9-C5: 1.515
N1-H10: 1.001
N1-H11: 1.003
C4-H12: 1.083
C5-H13: 1.081
C6-H14: 1.091
C6-H15: 1.092
C7-H16: 1.088
C7-H17: 1.088
C8-H18: 1.091
C8-H19: 1.089
C9-H20: 1.080

angle: value (degrees)
N1-C2-O3: 122.4
N1-C2-C4: 114.3
O3-C2-C4: 123.3
C2-C4-C5: 124.7
C2-C4-C9: 122.8
C5-C4-C9: 60.5
C4-C5-C6: 119.0
C4-C5-C9: 59.3
C6-C5-C9: 107.8
C5-C6-C7: 105.3
C6-C7-C8: 105.5
C7-C8-C9: 105.3
C8-C9-C4: 118.2
C8-C9-C5: 108.1

* * *

Computed bond lengths and angles (gas phase, atoms numbered as in the SMILES, hydrogens last)

**C/N=C(\CCC(C)=O)Cc1ccccc1**

bond,length (Å)
C1-N2,1.458
N2=C3,1.273
C3-C4,1.513
C4-C5,1.525
C5-C6,1.516
C6-C7,1.503
C6=O8,1.212
C3-C9,1.513
C9-C10,1.515
C10:C11,1.395
C11:C12,1.392
C12:C13,1.391
C13:C14,1.392
C14:C15,1.391
C15:C10,1.396
C1-H16,1.086
C1-H17,1.092
C1-H18,1.091
C4-H19,1.086
C4-H20,1.094
C5-H21,1.091
C5-H22,1.094
C7-H23,1.090
C7-H24,1.086
C7-H25,1.092
C9-H26,1.092
C9-H27,1.090
C11-H28,1.083
C12-H29,1.081
C13-H30,1.081
C14-H31,1.081
C15-H32,1.082

angle,value (degrees)
C1-N2-C3,119.3
N2-C3-C4,126.4
N2-C3-C9,116.9
C4-C3-C9,116.7
C3-C4-C5,113.6
C4-C5-C6,113.0
C5-C6-C7,116.2
C5-C6-O8,121.3
C7-C6-O8,122.4
C3-C9-C10,113.5
C9-C10-C11,120.7
C9-C10-C15,120.6
C11-C10-C15,118.7
C10-C11-C12,120.9

**Cl[C@@H]1C=C[C@H](c2ccncc2)C=C1**

bond,length (Å)
Cl1-C2,1.825
C2-C3,1.488
C3=C4,1.332
C4-C5,1.500
C5-C6,1.519
C6:C7,1.389
C7:C8,1.392
C8:N9,1.333
N9:C10,1.338
C10:C11,1.388
C5-C12,1.500
C12=C13,1.332
C13-C2,1.488
C11:C6,1.393
C2-H14,1.088
C3-H15,1.081
C4-H16,1.083
C5-H17,1.094
C7-H18,1.082
C8-H19,1.083
C10-H20,1.082
C11-H21,1.082
C12-H22,1.083
C13-H23,1.082

angle,value (degrees)
Cl1-C2-C3,108.4
Cl1-C2-C13,108.5
C3-C2-C13,114.1
C2-C3-C4,122.8
C3-C4-C5,123.8
C4-C5-C6,110.1
C4-C5-C12,112.3
C6-C5-C12,110.1
C5-C6-C7,121.8
C5-C6-C11,120.6
C7-C6-C11,117.6
C6-C7-C8,119.1
C7-C8-N9,123.8
C8-N9-C10,116.6

**O=C(O)CC(=O)C[C@H](O)C(F)F**

bond,length (Å)
O1=C2,1.202
C2-O3,1.343
C2-C4,1.507
C4-C5,1.514
C5=O6,1.213
C5-C7,1.505
C7-C8,1.519
C8-O9,1.409
C8-C10,1.512
C10-F11,1.359
C10-F12,1.356
O3-H13,0.966
C4-H14,1.091
C4-H15,1.088
C7-H16,1.091
C7-H17,1.094
C8-H18,1.095
O9-H19,0.963
C10-H20,1.088

angle,value (degrees)
O1-C2-O3,123.4
O1-C2-C4,125.3
O3-C2-C4,111.3
C2-C4-C5,110.6
C4-C5-O6,120.3
C4-C5-C7,116.9
O6-C5-C7,122.7
C5-C7-C8,112.0
C7-C8-O9,112.6
C7-C8-C10,111.3
O9-C8-C10,105.9
C8-C10-F11,109.3
C8-C10-F12,110.8
F11-C10-F12,107.0

* * *

**Computed acidities (gas phase, 298.15 K, machine-learned potential, ±0.5 kcal/mol)**

CC(=O)NCNC[N+](=O)[O-]

ion formed                   atom  deprotonation enthalpy (kcal/mol)
CC(=O)NCN[CH-][N+](=O)[O-]   C     343.6
CC(=O)[N-]CNC[N+](=O)[O-]    N     350.6
[CH2-]C(=O)NCNC[N+](=O)[O-]  C     369.2

CC(=O)NCNCc1ccccc1

ion formed               atom  deprotonation enthalpy (kcal/mol)
CC(=O)[N-]CNCc1ccccc1    N     357.3
[CH2-]C(=O)NCNCc1ccccc1  C     372.7
CC(=O)NC[N-]Cc1ccccc1    N     375.0
The text goes on here.
With Nokia Device Hub Beta, connect to and access your devices easily. Many wireless headsets, Internet capable Smart TVs, Blu-Ray Players and Computers are supported. Nokia Device Hub also recommends Windows Phone applications which work with your devices. Pin a device to the home screen to get easy access to all the apps which work with it.
Nokia Device Hub Beta is a free download from the Windows Phone Store. You can download the app by following the direct link on this page, by scanning the QR code below, or via Nokia Beta Labs.